<<<
# Relaxed crystal structure (calculated, ±3 kJ/mol per atom)

NaZn2P3O19
Space group P-1 (No. 2), 50 atoms in the conventional cell
Cell: a = 8.700 Å, b = 9.051 Å, c = 10.782 Å, α = 98.65 °, β = 105.10 °, γ = 103.01 °
Na ×2 at 0.6869 0.1470 0.8720; neighbours 5 O at 2.35–2.61 Å
Zn ×1 at 0.0000 0.0000 0.0000; neighbours 4 O at 1.90–2.23 Å
Zn ×1 at 0.5000 0.5000 0.5000; neighbours 4 O at 1.98–2.06 Å
Zn ×2 at 0.2306 0.4676 0.9410; neighbours 4 O at 1.89–1.97 Å
P ×2 at 0.9875 0.6976 0.9051; neighbours 4 O at 1.48–1.60 Å
P ×2 at 0.6869 0.7460 0.7641; neighbours 4 O at 1.48–1.60 Å
P ×2 at 0.5043 0.4551 0.7931; neighbours 4 O at 1.50–1.64 Å
O ×2 at 0.1038 0.8601 0.9273; neighbours 1 P at 1.53 Å, 1 Zn at 1.90 Å, 1 Na at 2.46 Å
O ×2 at 0.0658 0.5719 0.8776; neighbours 1 P at 1.48 Å, 1 Zn at 1.93 Å
O ×2 at 0.0842 0.2957 0.9803; neighbours 1 P at 1.52 Å, 1 Zn at 1.95 Å
O ×2 at 0.8383 0.6710 0.7729; neighbours 2 P at 1.60 Å
O ×2 at 0.7550 0.9096 0.8449; neighbours 1 P at 1.50 Å, 1 Zn at 2.23 Å, 1 Na at 2.35 Å
O ×2 at 0.5936 0.7186 0.6226; neighbours 1 P at 1.48 Å, 1 Zn at 2.06 Å
O ×2 at 0.5796 0.6454 0.8371; neighbours 2 P at 1.59–1.64 Å
O ×2 at 0.6255 0.3943 0.8892; neighbours 1 P at 1.53 Å, 1 Zn at 1.97 Å, 1 Na at 2.41 Å
O ×2 at 0.3362 0.4244 0.8124; neighbours 1 P at 1.50 Å, 1 Zn at 1.89 Å
O ×2 at 0.5029 0.4045 0.6541; neighbours 1 P at 1.50 Å, 1 Zn at 1.98 Å
O ×2 at 0.2887 0.1105 0.8509; neighbours 1 O at 1.20 Å
O ×2 at 0.2239 0.4977 0.4803; neighbours 1 O at 1.28 Å
O ×2 at 0.2819 0.7695 0.7197; neighbours 1 O at 1.21 Å
O ×2 at 0.6534 0.0912 0.6202; neighbours 1 O at 1.21 Å, 1 Na at 2.61 Å
O ×2 at 0.4081 0.0743 0.9085; neighbours 1 O at 1.20 Å, 1 Na at 2.52 Å
O ×2 at 0.9676 0.4054 0.6152; neighbours 1 O at 1.25 Å
O ×2 at 0.8163 0.3971 0.5780; neighbours 2 O at 1.25–1.28 Å
O ×2 at 0.1556 0.7945 0.6601; neighbours 1 O at 1.21 Å
O ×2 at 0.2735 0.9643 0.4470; neighbours 1 O at 1.21 Å
Volume 389.4 Å³ per formula unit, formation energy -3466 kJ/mol

-----

# Crystal structure (calculated, ±0.03 eV per atom)

CoEr2Te2S2O14
Space group P-1 (No. 2), 21 atoms in the conventional cell
Cell: a = 5.208 Å, b = 7.758 Å, c = 8.006 Å, α = 64.10 °, β = 72.93 °, γ = 85.33 °
Er ×2 at 0.9234 0.7489 0.9831; neighbours 8 O at 2.23–2.51 Å
Co ×1 at 0.0000 0.0000 0.5000; neighbours 6 O at 2.04–2.10 Å
Te ×2 at 0.4878 0.7254 0.6624; neighbours 3 O at 1.87–1.89 Å
S ×2 at 0.2406 0.7540 0.2505; neighbours 4 O at 1.46–1.49 Å
O ×2 at 0.1105 0.5915 0.2530; neighbours 1 S at 1.47 Å, 1 Er at 2.42 Å
O ×2 at 0.1305 0.7702 0.4331; neighbours 1 S at 1.46 Å, 1 Co at 2.09 Å
O ×2 at 0.5313 0.7330 0.2165; neighbours 1 S at 1.47 Å, 1 Er at 2.30 Å
O ×2 at 0.1799 0.9250 0.0873; neighbours 1 S at 1.49 Å, 2 Er at 2.39–2.51 Å
O ×2 at 0.2500 0.5580 0.8963; neighbours 1 Te at 1.87 Å, 2 Er at 2.29–2.32 Å
O ×2 at 0.7245 0.8057 0.7536; neighbours 1 Te at 1.87 Å, 1 Co at 2.10 Å, 1 Er at 2.23 Å
O ×2 at 0.2529 0.9224 0.6702; neighbours 1 Te at 1.89 Å, 1 Co at 2.04 Å, 1 Er at 2.44 Å
Volume 277.7 Å³ per formula unit, formation energy −44.92 eV per formula unit

-----

Crystal structure (computed, ±0.05 eV/atom)

Rb2Ba6HSb5O
Space group I4/mcm (No. 140), 60 atoms in the conventional cell
Cell: a = 8.770 Å, c = 27.900 Å
Rb ×8 at 0.6673 0.1673 0.5000
Ba ×16 at 0.6584 0.1584 0.3064
Ba ×8 at 0.0000 0.0000 0.4069
Sb ×16 at 0.1170 0.6170 0.3975
Sb ×4 at 0.0000 0.0000 0.2500
H ×4 at 0.5000 0.5000 0.0000
O ×4 at 0.5000 0.0000 0.2500
Volume 536.4 Å³ per formula unit, formation energy -1.260 eV/atom
>>>

Starting at the line with "0.0658 0.5719", write out the rest of the lines above.

O ×2 at 0.0658 0.5719 0.8776; neighbours 1 P at 1.48 Å, 1 Zn at 1.93 Å
O ×2 at 0.0842 0.2957 0.9803; neighbours 1 P at 1.52 Å, 1 Zn at 1.95 Å
O ×2 at 0.8383 0.6710 0.7729; neighbours 2 P at 1.60 Å
O ×2 at 0.7550 0.9096 0.8449; neighbours 1 P at 1.50 Å, 1 Zn at 2.23 Å, 1 Na at 2.35 Å
O ×2 at 0.5936 0.7186 0.6226; neighbours 1 P at 1.48 Å, 1 Zn at 2.06 Å
O ×2 at 0.5796 0.6454 0.8371; neighbours 2 P at 1.59–1.64 Å
O ×2 at 0.6255 0.3943 0.8892; neighbours 1 P at 1.53 Å, 1 Zn at 1.97 Å, 1 Na at 2.41 Å
O ×2 at 0.3362 0.4244 0.8124; neighbours 1 P at 1.50 Å, 1 Zn at 1.89 Å
O ×2 at 0.5029 0.4045 0.6541; neighbours 1 P at 1.50 Å, 1 Zn at 1.98 Å
O ×2 at 0.2887 0.1105 0.8509; neighbours 1 O at 1.20 Å
O ×2 at 0.2239 0.4977 0.4803; neighbours 1 O at 1.28 Å
O ×2 at 0.2819 0.7695 0.7197; neighbours 1 O at 1.21 Å
O ×2 at 0.6534 0.0912 0.6202; neighbours 1 O at 1.21 Å, 1 Na at 2.61 Å
O ×2 at 0.4081 0.0743 0.9085; neighbours 1 O at 1.20 Å, 1 Na at 2.52 Å
O ×2 at 0.9676 0.4054 0.6152; neighbours 1 O at 1.25 Å
O ×2 at 0.8163 0.3971 0.5780; neighbours 2 O at 1.25–1.28 Å
O ×2 at 0.1556 0.7945 0.6601; neighbours 1 O at 1.21 Å
O ×2 at 0.2735 0.9643 0.4470; neighbours 1 O at 1.21 Å
Volume 389.4 Å³ per formula unit, formation energy -3466 kJ/mol

-----

# Crystal structure (calculated, ±0.03 eV per atom)

CoEr2Te2S2O14
Space group P-1 (No. 2), 21 atoms in the conventional cell
Cell: a = 5.208 Å, b = 7.758 Å, c = 8.006 Å, α = 64.10 °, β = 72.93 °, γ = 85.33 °
Er ×2 at 0.9234 0.7489 0.9831; neighbours 8 O at 2.23–2.51 Å
Co ×1 at 0.0000 0.0000 0.5000; neighbours 6 O at 2.04–2.10 Å
Te ×2 at 0.4878 0.7254 0.6624; neighbours 3 O at 1.87–1.89 Å
S ×2 at 0.2406 0.7540 0.2505; neighbours 4 O at 1.46–1.49 Å
O ×2 at 0.1105 0.5915 0.2530; neighbours 1 S at 1.47 Å, 1 Er at 2.42 Å
O ×2 at 0.1305 0.7702 0.4331; neighbours 1 S at 1.46 Å, 1 Co at 2.09 Å
O ×2 at 0.5313 0.7330 0.2165; neighbours 1 S at 1.47 Å, 1 Er at 2.30 Å
O ×2 at 0.1799 0.9250 0.0873; neighbours 1 S at 1.49 Å, 2 Er at 2.39–2.51 Å
O ×2 at 0.2500 0.5580 0.8963; neighbours 1 Te at 1.87 Å, 2 Er at 2.29–2.32 Å
O ×2 at 0.7245 0.8057 0.7536; neighbours 1 Te at 1.87 Å, 1 Co at 2.10 Å, 1 Er at 2.23 Å
O ×2 at 0.2529 0.9224 0.6702; neighbours 1 Te at 1.89 Å, 1 Co at 2.04 Å, 1 Er at 2.44 Å
Volume 277.7 Å³ per formula unit, formation energy −44.92 eV per formula unit

-----

Crystal structure (computed, ±0.05 eV/atom)

Rb2Ba6HSb5O
Space group I4/mcm (No. 140), 60 atoms in the conventional cell
Cell: a = 8.770 Å, c = 27.900 Å
Rb ×8 at 0.6673 0.1673 0.5000
Ba ×16 at 0.6584 0.1584 0.3064
Ba ×8 at 0.0000 0.0000 0.4069
Sb ×16 at 0.1170 0.6170 0.3975
Sb ×4 at 0.0000 0.0000 0.2500
H ×4 at 0.5000 0.5000 0.0000
O ×4 at 0.5000 0.0000 0.2500
Volume 536.4 Å³ per formula unit, formation energy -1.260 eV/atom